5 Tips for Creating a Stellar Github Profile ✨

-- a data listing --
# Relaxed crystal structures (calculated, from a machine-learned potential, ±1.2 kcal/mol per atom)

### MgMo2W2Te4Se2S2
Space group Cm (No. 8), 26 atoms in the conventional cell
Cell: a = 5.834 Å, b = 3.368 Å, c = 39.026 Å, β = 90.05 °
Mg ×2 at 0.6683 0.0000 0.6367; neighbours 1 Se at 2.96 Å, 3 S at 2.98–3.00 Å
Te ×2 at 0.8322 0.5000 0.2970; neighbours 3 W at 2.69 Å
Te ×2 at 0.6665 0.0000 0.9482; neighbours 3 Mo at 2.69 Å
Te ×2 at 0.6659 0.0000 0.8531; neighbours 3 Mo at 2.69 Å
Te ×2 at 0.8328 0.5000 0.3924; neighbours 3 W at 2.69 Å
Mo ×2 at 0.8329 0.5000 0.9007; neighbours 6 Te at 2.69 Å, 6 Mo at 3.37 Å
Mo ×2 at 0.6653 0.0000 0.7336; neighbours 6 S at 2.45–2.47 Å
W ×2 at 0.8332 0.5000 0.5186; neighbours 6 Se at 2.54 Å
W ×2 at 0.6658 0.0000 0.3447; neighbours 6 Te at 2.69 Å, 6 W at 3.37 Å
Se ×2 at 0.6668 0.0000 0.5607; neighbours 3 W at 2.55 Å, 1 Mg at 2.96 Å
Se ×2 at 0.6663 0.0000 0.4765; neighbours 3 W at 2.54 Å
S ×2 at 0.8318 0.5000 0.6947; neighbours 3 Mo at 2.47 Å, 3 Mg at 2.98–3.00 Å
S ×2 at 0.8322 0.5000 0.7716; neighbours 3 Mo at 2.45 Å
Volume 383.4 Å³ per formula unit, formation energy -114 kcal/mol

### EuCu9Sn4
Space group I4/mcm (No. 140), 56 atoms in the conventional cell
Cell: a = 8.572 Å, c = 12.408 Å
Eu ×4 at 0.5000 0.5000 0.2500; neighbours 8 Sn at 3.49 Å, 16 Cu at 3.59–3.60 Å
Cu ×16 at 0.3911 0.1089 0.3253; neighbours 6 Cu at 2.54–2.74 Å, 4 Sn at 2.57–2.67 Å, 2 Eu at 3.60 Å
Cu ×16 at 0.2976 0.5561 0.5000; neighbours 6 Cu at 2.55–2.93 Å, 4 Sn at 2.72–2.76 Å, 2 Eu at 3.59 Å
Cu ×4 at 0.0000 0.5000 0.5000; neighbours 8 Cu at 2.54–2.60 Å, 4 Sn at 2.73 Å
Sn ×16 at 0.1848 0.3152 0.3746; neighbours 9 Cu at 2.57–2.76 Å, 2 Sn at 3.11–3.47 Å, 2 Eu at 3.49 Å
Volume 227.9 Å³ per formula unit, formation energy -74 kcal/mol

### Zn2MoSbO6
Space group P2_1/m (No. 11), 20 atoms in the conventional cell
Cell: a = 5.282 Å, b = 7.707 Å, c = 5.284 Å, β = 90.98 °
Zn ×2 at 0.9977 0.2500 0.0381; neighbours 4 O at 2.00–2.09 Å
Zn ×2 at 0.4767 0.2500 0.5199; neighbours 4 O at 1.98–2.16 Å
Sb ×2 at 0.5000 0.5000 0.0000; neighbours 6 O at 1.94–2.09 Å
Mo ×2 at 0.0000 0.5000 0.5000; neighbours 6 O at 2.09 Å
O ×4 at 0.1852 0.5673 0.1638; neighbours 1 Sb at 1.96 Å, 1 Zn at 2.00 Å, 1 Mo at 2.11 Å
O ×4 at 0.3449 0.9314 0.6802; neighbours 1 Sb at 1.94 Å, 1 Zn at 2.00 Å, 1 Mo at 2.11 Å
O ×2 at 0.6287 0.7500 0.0871; neighbours 2 Zn at 2.09–2.16 Å, 2 Sb at 2.09 Å
O ×2 at 0.1183 0.2500 0.4009; neighbours 2 Zn at 1.98–2.01 Å, 2 Mo at 2.09 Å
Volume 107.5 Å³ per formula unit, formation energy -382 kcal/mol

### Na5Sc2Ti2SiP5O24
Space group P1 (No. 1), 117 atoms in the conventional cell
Cell: a = 8.753 Å, b = 8.780 Å, c = 21.770 Å, α = 89.86 °, β = 89.69 °, γ = 60.12 °
Na: neighbours 6 to 9 O at 2.31–3.05 Å
Sc: neighbours 6 O at 1.98–2.18 Å
Ti: neighbours 6 O at 1.80–2.16 Å
Si: neighbours 4 O at 1.58–1.67 Å
P: neighbours 4 O at 1.49–1.59 Å
O: neighbours 0 to 1 P at 1.49–1.59 Å, 0 to 1 Sc at 1.98–2.18 Å, 0 to 3 Na at 2.31–3.05 Å, 0 to 1 Ti at 1.80–2.16 Å, 0 to 1 Si at 1.58–1.67 Å
Volume 483.6 Å³ per formula unit, formation energy -2633 kcal/mol

---

# Relaxed crystal structures (±6 kJ/mol per atom)

Fe2Mo3O12
Space group Pbcn (No. 60), 68 atoms in the conventional cell
Cell: a = 12.762 Å, b = 9.280 Å, c = 9.335 Å
Fe ×8 at 0.3794 0.7491 0.9630; neighbours 6 O at 1.96–2.01 Å
Mo ×4 at 0.5000 0.5228 0.2500; neighbours 4 O at 1.76 Å
Mo ×8 at 0.3544 0.9020 0.6228; neighbours 4 O at 1.76 Å
O ×8 at 0.1773 0.3673 0.8033; neighbours 1 Mo at 1.76 Å, 1 Fe at 1.99 Å

In today’s world, image is everything. How you present yourself and your work online is crucial, whether you’re looking to land a better job, showcase your work and passion, or just have fun.

That’s why it’s important to have an attractive Github profile. In this document, we’ll share 5 tips and tricks to help you achieve that goal. 😏

1. Adding a template to your profile

This is probably the most important step.

There are some chances that you have seen some Github profile pages that look like a website, for example, take a look at mine https://github.com/ausgomez


This is just an markdown template and it is probably the best way to add a nice touch to your profile, you just need to find a nice template. I didn’t even made this, I just adapted it to my profile, and I will show you how to do yours.

Here are the steps:

  • First, you need to find an .md template, here is a good repo that has a bunch of them: https://github.com/durgeshsamariya/awesome-github-profile-readme-templates

  • Once you found your favorite .md tempate, just copy the source code of it by clicking on the copy icon on the top right corner of the file.


  • now go to you need to create a new github repository by going here https://github.com/new

  • on the name of the “repository name”, type exactly the same name as your profile, in my case it will be just “ausgomez”


    As you can see, it already detected that this is a special repo, so make sure you see that message box as well.

    make sure that it is a public repo, then click “Create Repository”

  • You should see an empty repository page, within there, click on the README hyperlink


  • You should see a page like this:


  • Just replace all the text inside with the text you copied from your .md template of choice, here is mine, and make any changes to the md text to match your name, experience, etc.

  • Remember that you can click on “Preview” to see how it is looking.


  • After you are finished editing it, just click on Commit new file at the bottom the page:


  • You are done! congratulations now your Github profile page should have a new look, go back to your profile page to see it in action!

2. Have a nice looking profile picture

For your profile picture or photo, there are a few things to keep in mind. While it doesn’t necessarily have to be a photo of yourself, it should be something that represents you and your personal brand. This can be a logo, a symbol, or even an illustration that captures your style.

If you’re not sure where to start, there are plenty of avatar generators available online that can help you create a unique and eye-catching profile picture. Here are a few of my personal favorites:

  • Bitmoji: This popular app allows you to create a cartoon version of yourself that you can use as your profile picture.

  • Avataaars: This free avatar generator lets you customize a character with different facial features, clothing, and accessories.

  • Cartoonify: This fun tool turns a photo of yourself into a cartoon avatar that you can use on all your social media profiles.

So don’t be afraid to get creative with your profile picture. Whether you choose to use a photo of yourself or an avatar, just make sure it accurately reflects your personal brand and style.


3. Include a link to your personal website

Having a personal portfolio website is very beneficial for showcasing your projects, skills, and experience to potential employers or clients. If you don’t have one yet, don’t worry, creating one is easier than you might think. Github offers a free and easy way to create a portfolio website using their Github Pages feature.

You can create your free Github, also there you can learn how to create your own website in just a few simple steps. Follow this official url to get started: https://pages.github.com/

Once you have your website set up, you can add and update your projects, write about your experience and skills, and even start a blog to share your thoughts and insights.


4. Pin some of your most interesting Github projects

-- numbers from a calculation --
+++
## Ternary oxides from Rb2O and oxides of the pnictogens (calculated, machine-learned potential, ±1.5 kcal/mol)

element,reaction,energy per formula unit of product (kcal/mol)
As,As2O3 + Rb2O = 2 RbAsO2,-42
Sb,Sb2O3 + Rb2O = 2 RbSbO2,-33
Bi,Bi2O3 + Rb2O = 2 RbBiO2,-26

---

## Ternary oxides from Rb2O and oxides of the lanthanides

- La: reaction La2O3 + Rb2O → 2 RbLaO2, reaction energy per formula unit formed −12 kcal/mol
- Pr: reaction Pr2O3 + Rb2O → 2 RbPrO2, reaction energy per formula unit formed −14 kcal/mol
- Nd: reaction Nd2O3 + Rb2O → 2 RbNdO2, reaction energy per formula unit formed −14 kcal/mol
- Sm: reaction Sm2O3 + Rb2O → 2 RbSmO2, reaction energy per formula unit formed −14 kcal/mol
- Eu: reaction Eu2O3 + Rb2O → 2 RbEuO2, reaction energy per formula unit formed −13 kcal/mol
- Gd: reaction Gd2O3 + Rb2O → 2 RbGdO2, reaction energy per formula unit formed −14 kcal/mol
- Dy: reaction Dy2O3 + Rb2O → 2 RbDyO2, reaction energy per formula unit formed −15 kcal/mol
- Ho: reaction Ho2O3 + Rb2O → 2 RbHoO2, reaction energy per formula unit formed −15 kcal/mol
- Er: reaction Er2O3 + Rb2O → 2 RbErO2, reaction energy per formula unit formed −15 kcal/mol
- Tm: reaction Tm2O3 + Rb2O → 2 RbTmO2, reaction energy per formula unit formed −15 kcal/mol
- Yb: reaction Yb2O3 + Rb2O → 2 RbYbO2, reaction energy per formula unit formed −14 kcal/mol
- Lu: reaction Lu2O3 + Rb2O → 2 RbLuO2, reaction energy per formula unit formed −14 kcal/mol

---

## Ternary oxides from Rb2O and oxides of the 3d metals

element  reaction                 reaction energy per formula unit formed (kcal/mol)  change in volume (%)
Sc       Sc2O3 + Rb2O ⟶ 2 RbScO2  -13                                                 -14.0
Cr       Cr2O3 + Rb2O ⟶ 2 RbCrO2  -12                                                 -16.9
Fe       Fe2O3 + Rb2O ⟶ 2 RbFeO2  -27                                                 5.9

---

## Ternary oxides from Rb2O and oxides of group 3 (±6 kJ/mol)

Sc: reaction Sc2O3 + Rb2O → 2 RbScO2; reaction energy per formula unit formed -54 kJ/mol; change in volume -14.0 %. Y: reaction Y2O3 + Rb2O → 2 RbYO2; reaction energy per formula unit formed -58 kJ/mol; change in volume -9.7 %. La: reaction La2O3 + Rb2O → 2 RbLaO2; reaction energy per formula unit formed -50 kJ/mol; change in volume -0.4 %.

* * *

## Mixtures of solids and their lowest-energy products at 0 K (computed, machine-learned potential)

ZnSe + Ni: no products of lower energy found
XeF6 + 3 TcF4 → Xe + 3 TcF6   -4.17 ± 0.4 eV
MnO + Yb2O3: no products of lower energy found
KI + ThI4: no products of lower energy found
NbBr5 + MnBr2: no products of lower energy found
RhI3 + RbI: no products of lower energy found

* * *

## ZnCu3XSe4 in P-43m (No. 215): X = Al, Ga, In and Tl (±0.03 eV/atom)

ZnCu3AlSe4: a 5.641 Å; X–Se distance 2.42 Å; energy of formation -0.465 eV/atom. ZnCu3GaSe4: a 5.677 Å; X–Se distance 2.46 Å; energy of formation -0.329 eV/atom. ZnCu3InSe4: a 5.766 Å; X–Se distance 2.57 Å; energy of formation -0.305 eV/atom. ZnCu3TlSe4: a 5.817 Å; X–Se distance 2.62 Å; energy of formation -0.143 eV/atom.

* * *

## Crystal structures of Zn2SeS (±3 kJ/mol)

1) R3m, 84.3 Å³ per formula unit, relative energy 0.9 kJ/mol; a = 3.906 Å, c = 19.144 Å
   Zn (0.333, 0.667, 0.670): 1 S at 2.33 Å, 3 Se at 2.42 Å
   Zn (0.667, 0.333, 0.830): 3 S at 2.37 Å, 1 Se at 2.45 Å
   Se (0.667, 0.333, 0.958): 4 Zn at 2.42–2.45 Å
   S (0.333, 0.667, 0.792): 4 Zn at 2.33–2.37 Å
+++
(end of the data)

On your Github profile page, there is a section called “Pinned” at the bottom. This section allows you to showcase any of your repositories to visitors, regardless of their size. Even if your repositories are not very large, they will look great on your profile when pinned.


5. Add a nice bio on your profile


Write a brief and catchy description of yourself. You can use emojis as well. I often use emojis from https://emojipedia.org/.

Relaxed crystal structures (computed, ±0.05 eV/atom)

### Si5P6O25
Space group R-3 (No. 148), 108 atoms in the conventional cell
Cell: a = 7.822 Å, c = 24.085 Å
Si ×3; neighbours 6 O at 1.75 Å
Si ×6; neighbours 6 O at 1.73–1.78 Å
Si ×6; neighbours 4 O at 1.59–1.62 Å
P ×18; neighbours 4 O at 1.50–1.57 Å
O ×18; neighbours 1 P at 1.50 Å, 1 Si at 1.73 Å
O ×18; neighbours 1 P at 1.57 Å, 1 Si at 1.62 Å
O ×3; neighbours 2 Si at 1.59 Å
O ×18; neighbours 1 P at 1.53 Å, 1 Si at 1.78 Å
O ×18; neighbours 1 P at 1.50 Å, 1 Si at 1.75 Å
Volume 425.4 Å³ per formula unit, formation energy -2.751 eV/atom
Same arrangement of atoms: Sn5P6O25, Ge5P6O25

### LiTcO3
Space group Pm-3m (No. 221), 5 atoms in the conventional cell
Cell: a = 3.796 Å
Li ×1
Tc ×1; neighbours 6 O at 1.90 Å
O ×3; neighbours 2 Tc at 1.90 Å
Volume 54.7 Å³ per formula unit, formation energy -1.583 eV/atom
Same arrangement of atoms: HgUO3, AgCoF3

### Na10Al4Nb4Si9S3O48
Space group P1 (No. 1), 234 atoms in the conventional cell
Cell: a = 8.692 Å, b = 15.077 Å, c = 21.874 Å, α = 90.52 °, β = 90.06 °, γ = 90.05 °
Na: neighbours 5 to 8 O at 2.21–3.04 Å
Nb: neighbours 6 O at 1.84–2.22 Å
Al: neighbours 5 to 6 O at 1.77–2.26 Å
Si: neighbours 4 O at 1.57–1.69 Å
S: neighbours 4 O at 1.44–1.50 Å
O: neighbours 0 to 1 S at 1.44–1.50 Å, 0 to 1 Al at 1.77–2.26 Å, 0 to 1 Si at 1.57–1.69 Å, 0 to 3 Na at 2.21–3.04 Å, 0 to 1 Nb at 1.84–2.22 Å
Volume 955.4 Å³ per formula unit, formation energy -2.702 eV/atom

### ScC
Space group P6_3/mmc (No. 194), 4 atoms in the conventional cell
Cell: a = 3.184 Å, c = 6.015 Å
Sc ×2; neighbours 6 C at 2.37 Å, 8 Sc at 3.01–3.18 Å
C ×2; neighbours 6 Sc at 2.37 Å
Volume 26.4 Å³ per formula unit, formation energy 0.013 eV/atom
Same arrangement of atoms: NbC, MnH

### MoW3Te2Se6
Space group P3m1 (No. 156), 12 atoms in the conventional cell
Cell: a = 3.334 Å, c = 35.935 Å
Te ×1; neighbours 3 W at 2.69 Å
Te ×1; neighbours 3 W at 2.69 Å
Mo ×1; neighbours 6 Se at 2.53 Å
W ×1; neighbours 6 Se at 2.54 Å
W ×1; neighbours 6 Te at 2.69 Å, 6 W at 3.33 Å
W ×1; neighbours 6 Se at 2.54 Å
Se ×1; neighbours 3 Mo at 2.53 Å
Se ×1; neighbours 3 W at 2.54 Å
Se ×1; neighbours 3 W at 2.54 Å
Se ×1; neighbours 3 W at 2.54 Å
Se ×1; neighbours 3 Mo at 2.53 Å
Se ×1; neighbours 3 W at 2.54 Å
Volume 346.0 Å³ per formula unit, formation energy -0.498 eV/atom

### SiO2
Space group Ccce (No. 68), 96 atoms in the conventional cell
Cell: a = 14.482 Å, b = 18.236 Å, c = 5.162 Å
Si ×16; neighbours 4 O at 1.61 Å
Si ×16; neighbours 4 O at 1.61–1.63 Å
O ×16; neighbours 2 Si at 1.62 Å
O ×16; neighbours 2 Si at 1.61 Å
O ×8; neighbours 2 Si at 1.61 Å
O ×16; neighbours 2 Si at 1.62 Å
O ×8; neighbours 2 Si at 1.61 Å
Volume 42.6 Å³ per formula unit, formation energy -3.089 eV/atom

### Zr3Tl
Space group Pm-3m (No. 221), 4 atoms in the conventional cell
Cell: a = 4.441 Å
Zr ×3; neighbours 4 Tl at 3.14 Å, 8 Zr at 3.14 Å
Tl ×1; neighbours 12 Zr at 3.14 Å
Volume 87.6 Å³ per formula unit, formation energy -0.231 eV/atom
Same arrangement of atoms: Hg3Bi, NaNd3, Eu3Cr, Mg3Ta

### Cs5Hg19
Space group I4/m (No. 87), 48 atoms in the conventional cell
Cell: a = 11.657 Å, c = 10.674 Å
Cs ×8; neighbours 17 Hg at 3.63–4.11 Å, 4 Cs at 4.87–5.73 Å
Cs ×2; neighbours 16 Hg at 3.75–3.99 Å, 4 Cs at 4.87 Å
Hg ×16; neighbours 5 Hg at 2.97–3.09 Å, 5 Cs at 3.71–4.11 Å
Hg ×4; neighbours 4 Hg at 2.97 Å, 4 Cs at 3.63 Å
Hg ×16; neighbours 6 Hg at 2.99–3.19 Å, 4 Cs at 3.72–4.03 Å
Hg ×2; neighbours 8 Hg at 3.19 Å, 4 Cs at 4.05 Å

If you don’t know what to write, you can always ask ChatGPT! Hehe. 🤫

Final Thoughts

Remember, everything is about image. When it comes to online presence, we need to communicate who we are, what we like to do, and our passions as best we can. If you are a developer, investing a little bit of time on your Github is the best thing to do.

I hope you found this list useful, and if anything please don’t hesitate to shoot me a message or leave a comment on the comment section. Happy coding!